Why We Need More Diverse Thinkers
-- numbers from a calculation --
Tautomeric equilibria, computed (isolated molecules, 298.15 K, machine-learned potential, ±2 kJ/mol)

tautomer A: tautomer B; ΔH (A to B) (kJ/mol); ΔG (A to B) (kJ/mol)
CN(C)C(N)C(=O)OCCO: CN(C)C(N)=C(O)OCCO; 97.2; 92.9
CN(C)C(N)C(=O)OCCO: CN(C)C(=N)C(O)OCCO; 46.1; 42.4
CN(C)C(N)C(=O)OCCc1ccccc1: CN(C)C(N)=C(O)OCCc1ccccc1; 98.0; 96.8
CN(C)C(N)C(=O)OCCc1ccccc1: CN(C)C(=N)C(O)OCCc1ccccc1; 51.7; 50.2
Joel Salatin|December 15, 2020

The annual highlight on the farm is our two-week steward checkout period.
As I wrote last week, choosing our stewardship team for May 1 to September 30 is a formal process of queries and applications that includes a two-day checkout.
The ones who make it through the process to this point must come to the farm, live with us, eat with us and work with us for two days.
When people ask me who the typical applicant is, I can honestly say they come from every background imaginable. We have some who have never been on a farm… and others who grew up on a farm and plan to take it over in the future.
We shift our daily schedule to foster lengthy conversations around mealtimes. Rather than sitting down to eat three meals a day, we do a 10:15 a.m. brunch and a 5:30 p.m. dinner. Each lasts about two hours to give us time to get acquainted and discuss various topics.
[calculated results, not part of this piece]
'''
**Geometry and vibrations (computed, isolated molecules, Å, at the energy minimum)**

CC(=O)Oc1ccc2cccc(C(F)(F)F)c2c1, C13H9F3O2:

Harmonic vibrations (cm^-1): 30, 50, 58, 65, 87, 110, 148, 159, 197, 266, 295, 307, 333, 363, 392, 439, 467, 502, 517, 524, 538, 595, 602, 605, 646, 661, 691, 748, 761, 769, 798, 844, 858, 874, 907, 942, 959, 974, 996, 1012, 1030, 1071, 1084, 1151, 1162, 1171, 1187, 1199, 1236, 1244, 1257, 1282, 1346, 1371, 1409, 1412, 1415, 1480, 1485, 1487, 1502, 1553, 1633, 1655, 1681, 1824, 3068, 3143, 3182, 3185, 3187, 3205, 3221, 3224, 3231
Zero-point energy: 508.8 kJ/mol
Entropy at 298.15 K (vibrations below 60 cm^-1 counted as 60): 523.1 J/(mol K)
Rotational constants (GHz): 0.682, 0.278, 0.212

27
CC(=O)Oc1ccc2cccc(C(F)(F)F)c2c1 C13H9F3O2
H 0.5218 1.5932 -0.3913
H 0.7362 -3.8654 0.6313
H -4.4848 3.3781 0.2704
F 1.9345 1.2150 -2.3609
C -0.8243 -1.7373 1.0570
F 2.9797 1.5927 -0.5185
C -1.0144 0.6108 0.6677
C 2.3348 -2.9708 -0.4612
C -2.9372 1.9343 0.3720
C 2.1698 -0.5943 -0.8656
H 2.8865 -3.8916 -0.5800
C 0.9245 -0.5424 -0.1728
C -3.4971 3.2822 0.7054
H -2.4826 -0.5645 1.7257
H -1.2034 -2.6657 1.4619
F 3.9163 0.4362 -2.0695
H -3.5489 3.3961 1.7863
C -1.5351 -0.5794 1.2094
O -3.4877 1.0670 -0.2437
H 3.7892 -1.7926 -1.5369
C 0.4138 -1.7517 0.3674
O -1.6737 1.8169 0.8756
C 1.1427 -2.9553 0.2105
C 2.7525 0.6584 -1.4549
C 2.8503 -1.7769 -1.0055
C 0.1740 0.6490 -0.0032
H -2.8373 4.0579 0.3235

CC(=O)Oc1ccc2cccc(N(C)C)c2c1, C14H15NO2:

Harmonic vibrations (cm^-1): 34, 54, 66, 84, 88, 113, 159, 176, 198, 238, 298, 308, 314, 328, 351, 369, 418, 451, 476, 504, 532, 535, 573, 590, 600, 645, 688, 711, 752, 760, 800, 843, 857, 892, 901, 926, 943, 968, 970, 982, 1032, 1062, 1070, 1079, 1094, 1125, 1151, 1178, 1181, 1192, 1216, 1238, 1249, 1261, 1276, 1346, 1360, 1408, 1409, 1416, 1446, 1470, 1478, 1480, 1487, 1492, 1495, 1507, 1514, 1531, 1554, 1631, 1640, 1673, 1818, 2958, 2972, 3067, 3081, 3084, 3132, 3142, 3147, 3179, 3182, 3183, 3196, 3209, 3212, 3233
Zero-point energy: 688.0 kJ/mol
Entropy at 298.15 K (vibrations below 60 cm^-1 counted as 60): 523.4 J/(mol K)
Rotational constants (GHz): 0.749, 0.342, 0.248

32
CC(=O)Oc1ccc2cccc(N(C)C)c2c1 C14H15NO2
C 0.6816 0.5539 -0.2546
H -2.7257 -1.1585 4.2814
C 2.5300 1.5063 -2.1342
C 1.2347 -0.3399 -1.2289
C -0.1761 0.0903 0.7701
H 2.7101 -2.5047 -1.5293
H -4.2826 -1.0532 3.4244
C 1.9610 2.3891 -1.2588
H 0.7021 3.8617 0.6027
C 1.0252 1.9293 -0.2983
C 2.1604 0.1423 -2.1271
C -0.7215 0.9818 1.6502
C -3.3669 -0.5277 3.6686
H -0.8814 -2.8921 -1.3986
H -1.2330 -1.1802 -1.1452
H 1.6738 -2.5127 -2.9748
N 0.8150 -1.6905 -1.2022
H 2.2238 3.4382 -1.2758
O -1.5389 0.5664 2.6987
C -2.6466 -0.1708 2.4043
H 1.3558 -3.6366 -1.6479
C 0.4434 2.8121 0.6441
C -0.5666 -1.8785 -1.6433
H -0.6598 -1.7360 -2.7281
C -0.4305 2.3552 1.5956
H -3.5847 0.3728 4.2380
H -0.3861 -0.9634 0.8562
O -2.9775 -0.4784 1.2940
H -0.8841 3.0195 2.3166
C 1.6882 -2.6266 -1.8815
H 3.2544 1.8501 -2.8594
H 2.6026 -0.5194 -2.8568

CC(=O)Oc1ccc2cccc(N)c2c1, C12H11NO2:

Harmonic vibrations (cm^-1): 30, 53, 78, 90, 128, 175, 233, 245, 300, 312, 343, 394, 427, 467, 499, 516, 527, 548, 567, 596, 641, 661, 702, 730, 750, 758, 792, 842, 873, 884, 892, 918, 954, 971, 979, 1033, 1047, 1070, 1101, 1142, 1152, 1182, 1229, 1237, 1250, 1277, 1315, 1383, 1409, 1415, 1419, 1480, 1484, 1487, 1505, 1561, 1632, 1642, 1673, 1679, 1819, 3068, 3142, 3170, 3183, 3184, 3185, 3202, 3209, 3231, 3552, 3650
Zero-point energy: 540.0 kJ/mol
'''
The piece goes on here.
These folks, who range in age from 18 to 60, bring perspectives from a broad swath of life experiences.
And what I’ve heard and learned this year from our candidates has been especially rewarding…
Mental Diversity
One of our applicants is an African American who just graduated from high school. He dreams of operating a farm-to-table restaurant. Extremely young, he admitted to being an anomaly among his counterparts because he’s a conservative libertarian.
Always eager to engage folks with different experiences than mine, I encouraged him to share his views about where our country is right now in its racial and economic tensions.
As we talked about the civil rights movement, the war on poverty, the racial-centric college admissions policies and diversity requirements, he dropped this golden nugget:
Mental diversity is far more meaningful than physical diversity.
I may be showing my ignorance, but this was a new turn of phrase for me. The more he elaborated on it, the more I liked it.
He pointed out that a room full of physical diversity does not advance thought or imagination if everyone thinks the same. Ideas don’t get examined. Innovation doesn’t get explored.
What really advances ideas is mental diversity, where you have people who actually believe different things.
Preserving Differences
If everyone in a room, for example, believes that minimum wage is a good thing (this was his example, not mine), then nobody is there to propose it’s a bad thing. The only discussion surrounds what it should be, not whether it should exist. Certainly its existence is far more important than the rate.
I could scarcely believe the wisdom of what I was hearing and began to imagine if colleges actually practiced mental diversity. What if they said, “We have plenty of liberals, so let’s make sure we take about that many conservatives”?
What if we had affirmative action for minority views? Like balancing pro-choice folks with pro-lifers? Or equalizing gun control advocates with National Rifle Association (NRA) members? What if they matched the number of folks who think Louis Farrakhan is great with the ones who think Candace Owens speaks more truthfully?
Once you imagine that kind of admissions policy, now imagine the average class discussion, or the average group project. Can you imagine the depth of healthy debates as young people wrestled – truly wrestled – with “How should we then live?”
That was the burning question asked by noted Christian philosopher and author Francis Schaeffer, who eventually wrote a book by that title.
As I think about our current college environment, it seems like we’ve traded physical prejudice for ideological prejudice. Neither is healthy, but we’ve put a lot of attention on one while dismissing the other. In our desire for physical inclusion, we’ve sacrificed mental inclusion.
It reminds me of a weighty idea from permaculture author Peter Bane: In times of epochal change, the most important freedom to preserve is the freedom to be different.
If we ever needed true ideological diversity, it is now. Intentionally including people of divergent views is perhaps the best protection against philosophical blindness.
Come to the Table
With that in mind, it pains me to see feedback from folks who vow, “I’ll never read you again.”
I read, on purpose, things with which I vehemently disagree. I find it mentally stretching, challenging and even occasionally worth adjusting my thinking.
What can possibly be wrong with more ideas on the table?
This is the problem with political correctness and censorship in our academic and public discussions.
I for one would love to see the minority parties given a platform in the presidential debates.
If these minority parties are such nutcases, let them expose themselves for what they are.
But what if they have some genius, unorthodox, workable ideas?
It might just upset the public decorum.
I think that would be a good thing once in a while.
Whether you agree or disagree, we want to hear your thoughts. Send an email to mailbag@manwardpress.com.

Joel Salatin
Joel Salatin calls himself a Christian libertarian environmentalist capitalist lunatic farmer. Others who like him call him the most famous farmer in the world, the high priest of the pasture, and the most eclectic thinker from Virginia since Thomas Jefferson. Those who don’t like him call him a bioterrorist, Typhoid Mary, a charlatan, and a starvation advocate. With a room full of debate trophies from high school and college days, 12 published books, and a thriving multigenerational family farm, he draws on a lifetime of food, farming and fantasy to entertain and inspire audiences around the world.